**To do**
Write out the line further on that has "3.85".

**Input**
=====
AX2, space group Fd-3m: lattice parameter a in Å (computed, ±0.7%)

| A \ X | Co | Rh | Ir |
| --- | --- | --- | --- |
| La | 7.37 | 7.62 | 7.67 |
| Nd | 7.27 | 7.54 |  |
| Ho | 7.15 | 7.44 |  |
| Tm |  | 7.42 | 7.46 |
| Yb | 7.11 | 7.41 |  |
| Lu | 7.09 |  | 7.44 |

* * *

AX2Si2, space group I4/mmm: lattice parameter a in Å

| A \ X | Mn | Cu | Zn |
| --- | --- | --- | --- |
| Nd | 3.96 |  | 4.08 |
| Dy | 3.89 | 3.95 |  |
| Ho | 3.88 | 3.94 |  |
| Er | 3.87 | 3.92 |  |
| Tm | 3.86 | 3.91 |  |
| Yb | 3.87 | 3.94 | 4.16 |
| Lu | 3.85 | 3.89 |  |

* * *

AX2Si2, space group I4/mmm: volume per formula unit in Å³ (±2%)

A \ X  Cu    Ag    Au
Nd           93.2  92.3
Sm           92.1  91.3
Gd           91.1  90.5
Tb           90.4  89.9
Dy     77.4  90.1  89.7
Ho     77.0        89.4
Er     76.5        89.0
Yb     77.1  91.7  91.0
=====

**Result**
| Lu | 3.85 | 3.89 |  |